I Knew Babysitting Paid, But It Finally Paid Off

Chapter 20

-Joe's POV-

"I gotta go. The bus is waiting." I waited for a response from her, but it was like she was frozen. She just sat there, staring at me. I had to get out of here. Even though she broke my heart, I still couldn't stand to see her like this.

"Goodbye Kristen." I stood up and walked out the door. I turned the corner where the bus was parked, but I sat on the pavement leaning against the wall. I was free to sit here as long as I wanted. Everyone on the bus went out somewhere.

I sat there for about a half hour, just thinking and wondering how badly I had screwed up this time. Kevin was right. Ah! Why is Kevin always right?

I heard the tinkle of the Starbucks door and someone, a girl, sniffling. Oh no. Please please no.

Please don't be Kristen. I don't think I'll be able to see her crying.

I peeked around the corner.


It was Kristen. Manda was helping her walk to a car. It wasn't a Mustang, must be Manda's car.

I looked at Kristen's face. Her makeup was running and her eyes were wet with tears, rimmed with red, and they matched her blotchy cheeks.

I wanted to run over to her and comfort her. I wanted to tell her everything was okay. I wanted to wipe away her tears and hold her in my arms forever.

I hated myself for doing this to her. I'm so stupid. Why did I even do that to her instead of talking to her!? Now she probably hates me. Stupid, stupid, stupid.

I watched the car drive away and I slammed my fist against the wall. Ouch. That hurt. I glanced down at my knuckles. Great. Just great. I really needed blood all over myself right now.

I went up on the bus and put my hand under cold water.

I heard the bus door open and saw my mother appear.

"Joseph! What did you do!" She exclaimed, running over to examine my hand.

"Nothing. It was an accident."

"Oh, Joe, what am I going to do with you? Your constantly getting injured." She grabbed the first aid kit and got out some gauze to wrap my hand.

"I'm not that bad, Mom." She finished bandaging my hand in a few seconds. She's had a lot of practice dealing with injuries, being a mother of four boys. "Thanks Mommy. I think I'm gonna go lay down."

"Alright honey."

I went to my bunk and just lied there with my curtain closed. I heard a tap on my curtain and it was pulled back by Kevin.

"Go away Kevin." I said, staring at the ceiling.

"How'd it go?"

I showed him my bandaged hand.

"Ouch. What did you do?"

"Punched a wall after I saw her leave crying."

Kevin made a face that clearly read "I told you", but before he could say anything more, I pulled my curtain closed again.

I turned over. I know I should get some sleep before the show tonight, but every time I closed my eyes I saw Kristen's face splotchy and red. A tear fell onto my pillow.

What had I done?

And how was I going to fix it?
♠ ♠ ♠
okay, i'm slightly stuck after this point. i'm not sure what i should have joe do to fix it.
so, if you've got any ideas, let me know!
i love comments!

Task:
Count the lines further on that hold "computed"?

Data:
+++
Conformers, computed (gas phase, atoms numbered as in the SMILES, hydrogens last, ±0.1 kcal/mol)

NN[C@@H]1CCC[C@@H]1Oc1c[nH]c(S)n1

conformer: shape | relative energy (kcal/mol)
1: H15-N1-N2-C3 -40°; N1-N2-C3-C4 -176°; C6-C7-O8-C9 161°; C7-O8-C9-C10 164°; N11-C12-S13-H28 -101°; hydrogen bond N1-H···N14 2.24 Å | 0.00
2: H15-N1-N2-C3 -30°; N1-N2-C3-C4 -81°; C6-C7-O8-C9 171°; C7-O8-C9-C10 169°; N11-C12-S13-H28 105° | 1.18
3: H15-N1-N2-C3 -82°; N1-N2-C3-C4 -79°; C6-C7-O8-C9 175°; C7-O8-C9-C10 -111°; N11-C12-S13-H28 -107° | 1.88
4: H15-N1-N2-C3 -85°; N1-N2-C3-C4 -77°; C6-C7-O8-C9 164°; C7-O8-C9-C10 -178°; N11-C12-S13-H28 178° | 2.50
5: H15-N1-N2-C3 -86°; N1-N2-C3-C4 -76°; C6-C7-O8-C9 75°; C7-O8-C9-C10 -173°; N11-C12-S13-H28 176° | 2.60

NN[C@@H]1CCC[C@H]1Oc1c[nH]c(S)n1

1: H15-N1-N2-C3 159°; N1-N2-C3-C4 -66°; C6-C7-O8-C9 -176°; C7-O8-C9-C10 -179°; N11-C12-S13-H28 -105° | 0.00
2: H15-N1-N2-C3 -21°; N1-N2-C3-C4 -177°; C6-C7-O8-C9 -173°; C7-O8-C9-C10 -165°; N11-C12-S13-H28 -109°; hydrogen bond N1-H···N14 2.26 Å | 0.17
3: H15-N1-N2-C3 -33°; N1-N2-C3-C4 -75°; C6-C7-O8-C9 -78°; C7-O8-C9-C10 179°; N11-C12-S13-H28 -177° | 2.77
4: H15-N1-N2-C3 -33°; N1-N2-C3-C4 -73°; C6-C7-O8-C9 -76°; C7-O8-C9-C10 2°; N11-C12-S13-H28 -172° | 3.44
5: H15-N1-N2-C3 85°; N1-N2-C3-C4 -174°; C6-C7-O8-C9 -74°; C7-O8-C9-C10 170°; N11-C12-S13-H28 -1° | 4.36

NN[C@@H]1CCC[C@@]2(Br)CC[C@@H](C(=O)CCCOc3nnn[nH]3)C[C@@H]12

1: H25-N1-N2-C3 85°; N1-N2-C3-C4 60°; C10-C11-C12-O13 19°; C11-C12-C14-C15 -124°; C12-C14-C15-C16 -89°; N2 on C3 equatorial; Br8 on C7 equatorial; C9 on C7 axial; C23 on C24 equatorial; C6 on C7 equatorial; Br8 on C7 axial; C12 on C11 axial; C3 on C24 axial | 0.00
2: H25-N1-N2-C3 -41°; N1-N2-C3-C4 -176°; C10-C11-C12-O13 88°; C11-C12-C14-C15 166°; C12-C14-C15-C16 -71°; N2 on C3 axial; Br8 on C7 axial; C9 on C7 equatorial; C23 on C24 axial; C6 on C7 axial; Br8 on C7 equatorial; C12 on C11 equatorial; C3 on C24 equatorial | 4.72
3: H25-N1-N2-C3 154°; N1-N2-C3-C4 -78°; C10-C11-C12-O13 35°; C11-C12-C14-C15 -172°; C12-C14-C15-C16 177°; N2 on C3 axial; Br8 on C7 axial; C9 on C7 equatorial; C23 on C24 axial; C6 on C7 axial; Br8 on C7 equatorial; C12 on C11 equatorial; C3 on C24 equatorial | 5.92
4: H25-N1-N2-C3 -28°; N1-N2-C3-C4 -79°; C10-C11-C12-O13 120°; C11-C12-C14-C15 -49°; C12-C14-C15-C16 -176°; N2 on C3 axial; Br8 on C7 axial; C9 on C7 equatorial; C23 on C24 axial; C6 on C7 axial; Br8 on C7 equatorial; C12 on C11 equatorial; C3 on C24 equatorial | 7.57
5: H25-N1-N2-C3 -154°; N1-N2-C3-C4 -62°; C10-C11-C12-O13 87°; C11-C12-C14-C15 175°; C12-C14-C15-C16 -176° | 9.60

NN[C@@H]1CCC[C@]2(Br)CC[C@@H](C(=O)CCCOc3nnn[nH]3)C[C@H]12

1: H25-N1-N2-C3 158°; N1-N2-C3-C4 -71°; C10-C11-C12-O13 -13°; C11-C12-C14-C15 -162°; C12-C14-C15-C16 64°; N2 on C3 equatorial; Br8 on C7 axial; C9 on C7 equatorial; C23 on C24 axial; C6 on C7 axial; Br8 on C7 equatorial; C12 on C11 axial; C3 on C24 equatorial | 0.00
2: H25-N1-N2-C3 -20°; N1-N2-C3-C4 -176°; C10-C11-C12-O13 -8°; C11-C12-C14-C15 171°; C12-C14-C15-C16 175°; N2 on C3 equatorial; Br8 on C7 axial; C9 on C7 equatorial; C23 on C24 axial; C6 on C7 axial; Br8 on C7 equatorial; C12 on C11 axial; C3 on C24 equatorial | 3.53
3: H25-N1-N2-C3 -31°; N1-N2-C3-C4 -74°; C10-C11-C12-O13 135°; C11-C12-C14-C15 -170°; C12-C14-C15-C16 64°; N2 on C3 equatorial; Br8 on C7 axial; C9 on C7 equatorial; C23 on C24 axial; C6 on C7 axial; Br8 on C7 equatorial; C12 on C11 axial; C3 on C24 equatorial | 4.51
+++

Answer:
1